We all know the importance of learning for children as they grow up, which is why they attend school
and learn a variety of subjects. But what most of us forget is that even something such as playtime can
become a learning environment too! Everything your child does can become a learning opportunity, and
the more varied play activities you can introduce to them, the better!

=====
## Solid-state reactions, energies at 0 K (calculated)

6 Na2Se + Hf3N4 = 4 Na3N + 3 HfSe2   568 ± 20 kcal/mol
Cs2S + SrSe = Cs2Se + SrS   -8 ± 3 kcal/mol


2 AlCl3 + Gd2Te3 = Al2Te3 + 2 GdCl3
Formation energies (kcal/mol): AlCl3 −170; Gd2Te3 −189; Al2Te3 −65; GdCl3 −243.
ΔE = 1×(−65) + 2×(−243) − 2×(−170) − 1×(−189) = −22 ± 9 kcal/mol

2 CsBr + CaI2 = 2 CsI + CaBr2
Formation energies (kcal/mol): CsBr −96; CaI2 −128; CsI −83; CaBr2 −161.
ΔE = 2×(−83) + 1×(−161) − 2×(−96) − 1×(−128) = −7 ± 1.2 kcal/mol

Ga2O3 + 2 LaCl3 = 2 GaCl3 + La2O3
Formation energies (kcal/mol): Ga2O3 −263; LaCl3 −257; GaCl3 −125; La2O3 −428.
ΔE = 2×(−125) + 1×(−428) − 1×(−263) − 2×(−257) = 99 ± 5 kcal/mol

6 AgBr + Zn3N2 = 2 Ag3N + 3 ZnBr2
Formation energies (kcal/mol): AgBr −22.45; Zn3N2 −5.52; Ag3N 76.16; ZnBr2 −76.58.
ΔE = 2×(76.16) + 3×(−76.58) − 6×(−22.45) − 1×(−5.52) ≈ 63 ± 13 kcal/mol

2 BeTe + ZrSe2 = 2 BeSe + ZrTe2
Formation energies (kcal/mol): BeTe −25.8; ZrSe2 −105.2; BeSe −48.6; ZrTe2 −71.0.
ΔE = 2×(−48.6) + 1×(−71.0) − 2×(−25.8) − 1×(−105.2) ≈ −11 ± 5 kcal/mol

2 Gd2Te3 + 3 ZrCl4 = 4 GdCl3 + 3 ZrTe2
Formation energies (kcal/mol): Gd2Te3 −188.96; ZrCl4 −236.24; GdCl3 −242.76; ZrTe2 −71.01.
ΔE = 4×(−242.76) + 3×(−71.01) − 2×(−188.96) − 3×(−236.24) ≈ −97 ± 17 kcal/mol

MgSe + ZnI2 = MgI2 + ZnSe
Formation energies (kcal/mol): MgSe −70.2; ZnI2 −51.9; MgI2 −87.8; ZnSe −42.6.
ΔE = 1×(−87.8) + 1×(−42.6) − 1×(−70.2) − 1×(−51.9) ≈ −8 ± 3 kcal/mol

Cs2Se + MgTe = Cs2Te + MgSe
Formation energies (kcal/mol): Cs2Se −89; MgTe −50; Cs2Te −85; MgSe −70.
ΔE = 1×(−85) + 1×(−70) − 1×(−89) − 1×(−50) = −16 ± 3 kcal/mol

2 KBr + ZnCl2 = 2 KCl + ZnBr2
Formation energies (kcal/mol): KBr −92.5; ZnCl2 −100.4; KCl −104.4; ZnBr2 −76.6.
ΔE = 2×(−104.4) + 1×(−76.6) − 2×(−92.5) − 1×(−100.4) ≈ 0 ± 1.2 kcal/mol

3 MgBr2 + 2 AlN = Mg3N2 + 2 AlBr3
Formation energies (kcal/mol): MgBr2 −122.4; AlN −75.2; Mg3N2 −104.6; AlBr3 −118.9.
ΔE = 1×(−104.6) + 2×(−118.9) − 3×(−122.4) − 2×(−75.2) ≈ 175 ± 10 kcal/mol
=====

Pretend and Creative Play

=====
BaMg14CO16 polymorphs (computed, from a machine-learned potential, ±7 meV/atom)

a) P1, 346.0 Å³ per formula unit, relative energy 27 meV/atom; a = 4.147 Å, b = 8.260 Å, c = 10.100 Å, α = 89.9 °, β = 90.0 °, γ = 90.0 °
   Ba: 6 O at 2.39–3.31 Å
   Mg: 5 to 6 O at 1.95–2.31 Å
   C: 2 O at 1.34–1.41 Å
   O: 3 to 6 Mg at 1.95–2.31 Å, 0 to 2 Ba at 2.39–3.31 Å, 0 to 1 C at 1.34–1.41 Å

b) P1, 371.4 Å³ per formula unit, relative energy 0 meV/atom; a = 4.101 Å, b = 8.219 Å, c = 11.020 Å, α = 89.2 °, β = 89.6 °, γ = 89.4 °
   Ba: 5 O at 2.42–2.87 Å
   Mg: 5 to 6 O at 1.95–2.53 Å
   C: 2 O at 1.31–1.37 Å
   O: 3 to 6 Mg at 1.95–2.53 Å, 0 to 2 Ba at 2.42–2.87 Å, 0 to 1 C at 1.31–1.37 Å

BaMg14Cd polymorphs

1) P-6m2, 396.6 Å³ per formula unit, relative energy 10 meV/atom; a = 6.596 Å, c = 10.526 Å
   Ba: 12 Mg at 3.30–3.41 Å
   Mg: 10 to 12 Mg at 3.11–3.46 Å, 0 to 2 Ba at 3.30–3.41 Å, 0 to 2 Cd at 3.12–3.30 Å
   Cd: 12 Mg at 3.12–3.30 Å

2) Amm2, 397.8 Å³ per formula unit, relative energy 0 meV/atom; a = 10.489 Å, b = 6.489 Å, c = 11.690 Å
   Ba: 2 Cd at 3.27 Å, 14 Mg at 3.31–4.37 Å
   Mg: 8 to 12 Mg at 3.08–3.47 Å, 0 to 1 Cd at 2.99–3.30 Å, 0 to 2 Ba at 3.31–4.37 Å
   Cd: 8 Mg at 2.99–3.30 Å, 2 Ba at 3.27 Å
=====
The piece goes on here.

A child’s imagination is a beautiful thing. The way a child sees the world is truly inspiring, and the more
they can implement their imagination in their day-to-day activities, the better. Pretend play can help
develop their social and creative skills, as it allows for more interaction with their friends in a variety of
scenarios and personalities, if you will. Your child can pretend to be a cat and their friend can pretend to
be a dog, and their interaction can help their brain think about how they would act now, then figure out
what will happen next as a fictional character. Which when you think about it, is a pretty complex task
for a small child! These kinds of activities can develop growth, creativity, spontaneity, and develop good
social skills in playing with other children as different people and things.

Outdoor and Physical Play

Of course, we all know how important physical exercise is for children of any age. Make sure to set aside
time each day to go outside and enjoy the sun with your children. Play a sport to engage more activity in
your child, or play something lower impact if it is too hot outdoors. Even though playing sports or a
game outdoors is a fun, non-educational activity, your child is still learning about teamwork, strategy,
and simply enjoying an activity with friends and family. You can even plan a picnic every month or so to
soak up the sunshine without it being about exercise. Ensuring your child gets outside everyday is a
great way to boost their immunity and strengthen their bones and muscles.

~~~
Relaxed crystal structures (computed, machine-learned potential, ±0.03 eV/atom)

### CuAs2O4
Space group P4_2/mbc (No. 135), 28 atoms in the conventional cell
Cell: a = 8.543 Å, c = 5.526 Å
Cu ×4 at 0.0000 0.5000 0.2500; neighbours 6 O at 1.94–2.43 Å
As ×8 at 0.3392 0.2999 0.0000; neighbours 3 O at 1.75–1.82 Å
O ×8 at 0.9023 0.3748 0.5000; neighbours 1 As at 1.75 Å, 2 Cu at 1.94 Å
O ×8 at 0.7007 0.2007 0.7500; neighbours 2 As at 1.82 Å, 1 Cu at 2.43 Å
Volume 100.8 Å³ per formula unit, formation energy −1.242 eV/atom
Same arrangement of atoms: CuSb2O4, NiAs2O4, FeAs2O4, MnAs2O4

### Zn3Mn2O7
Space group Cmc2_1 (No. 36), 48 atoms in the conventional cell
Cell: a = 17.746 Å, b = 5.024 Å, c = 5.110 Å
Mn ×8 at 0.3977 0.7496 0.2484; neighbours 6 O at 1.87–1.94 Å
Zn ×4 at 0.5000 0.2549 0.2962; neighbours 4 O at 2.02–2.10 Å
Zn ×8 at 0.1972 0.7599 0.1902; neighbours 4 O at 1.98–2.04 Å
O ×8 at 0.2018 0.1387 0.3041; neighbours 1 Mn at 1.87 Å, 3 Zn at 1.98–2.04 Å
O ×8 at 0.1309 0.4374 0.9436; neighbours 2 Mn at 1.89–1.93 Å, 1 Zn at 2.01 Å
O ×8 at 0.0766 0.9343 0.0617; neighbours 2 Mn at 1.90 Å, 1 Zn at 2.02 Å
O ×4 at 0.0000 0.3691 0.1878; neighbours 2 Mn at 1.94 Å, 2 Zn at 2.02–2.10 Å
Volume 113.9 Å³ per formula unit, formation energy −1.790 eV/atom

* * *

Relaxed crystal structure

### KNaMg6O7
Space group P4mm (No. 99), 15 atoms in the conventional cell
Cell: a = 4.185 Å, c = 10.796 Å
K ×1 at 0.0000 0.0000 0.9677; neighbours 6 O at 2.52–3.43 Å
Na ×1 at 0.0000 0.0000 0.4845; neighbours 6 O at 2.10–2.39 Å
Mg ×1 at 0.5000 0.5000 0.0780; neighbours 4 O at 2.10 Å
Mg ×1 at 0.5000 0.5000 0.4966; neighbours 5 O at 1.99–2.11 Å
Mg ×2 at 0.0000 0.5000 0.2792; neighbours 4 O at 1.96–2.11 Å
Mg ×2 at 0.0000 0.5000 0.6736; neighbours 5 O at 2.09–2.15 Å
O ×1 at 0.0000 0.0000 0.2856; neighbours 4 Mg at 2.09 Å, 1 Na at 2.15 Å, 1 K at 3.43 Å
O ×1 at 0.0000 0.0000 0.7061; neighbours 4 Mg at 2.12 Å, 1 Na at 2.39 Å, 1 K at 2.82 Å
O ×1 at 0.5000 0.5000 0.6808; neighbours 5 Mg at 1.99–2.09 Å
O ×2 at 0.0000 0.5000 0.0979; neighbours 3 Mg at 1.96–2.10 Å, 2 K at 2.52 Å
O ×2 at 0.0000 0.5000 0.4746; neighbours 2 Na at 2.10 Å, 4 Mg at 2.11–2.15 Å
Volume 189.1 Å³ per formula unit, formation energy -2.200 eV/atom
~~~

Toys and Role-Playing

Kids love to play with toys, and this should be encouraged all throughout their adolescence. Toys can
help children develop more creativity, and encourage them to create their own toys as well. It improves
their motor skills as well as their hand-eye coordination. Role-playing can be just as important for a
child’s development, as they are thinking about different worlds from ours, as well as thinking outside of
the box. They are going to pretend to be an elephant, so of course they are going to make up what they
think an elephant will think, say, or do, which is all a great way of developing their motor skills, as well as
their comprehension skills and creativity. No matter how you look at it, playtime is a great learning